## Crystal structures of LiNbO3 (computed, ±7 meV/atom)

1) P2_1/c, 59.2 Å³ per formula unit, relative energy 35 meV/atom
   Li: 5 O at 1.89–2.31 Å
   Nb: 6 O at 1.80–2.25 Å
   O: 1 to 3 Nb at 1.80–2.25 Å, 1 to 3 Li at 1.89–2.31 Å
2) C2/m, 58.7 Å³ per formula unit, relative energy 70 meV/atom
   Li: 6 O at 2.06–2.41 Å
   Nb: 6 O at 1.94–2.03 Å
   O: 2 Nb at 1.94–2.03 Å, 2 Li at 2.06–2.41 Å
3) C2/c, 58.9 Å³ per formula unit, relative energy 62 meV/atom
   Li: 4 to 6 O at 1.96–2.28 Å
   Nb: 6 O at 1.87–2.11 Å
   O: 2 Nb at 1.87–2.11 Å, 1 to 2 Li at 1.96–2.28 Å
4) R-3, 54.8 Å³ per formula unit, relative energy 30 meV/atom
   Li: 6 O at 2.12–2.25 Å
   Nb: 6 O at 1.88–2.12 Å
   O: 2 Nb at 1.88–2.12 Å, 2 Li at 2.12–2.25 Å
5) P1, 53.8 Å³ per formula unit, relative energy 125 meV/atom
   Li: 3 to 6 O at 1.84–2.48 Å
   Nb: 6 O at 1.77–2.39 Å
   O: 2 Nb at 1.77–2.39 Å, 1 to 3 Li at 1.84–2.48 Å
6) R3c, 52.2 Å³ per formula unit, relative energy 0 meV/atom
   Li: 6 O at 2.03–2.24 Å
   Nb: 6 O at 1.87–2.13 Å
   O: 2 Nb at 1.87–2.13 Å, 2 Li at 2.03–2.24 Å

* * *

## Crystal structures of Li3NbO4

1) I-43m, 73.1 Å³ per formula unit, energy above the lowest 0 meV/atom; a = 8.362 Å
   Li (0.121, 0.606, 0.121): 6 O at 2.04–2.35 Å
   Nb (0.360, 0.360, 0.640): 6 O at 1.87–2.15 Å
   O (0.623, 0.863, 0.623): 1 Nb at 1.87 Å, 5 Li at 2.04–2.15 Å
   O (0.887, 0.887, 0.887): 3 Nb at 2.15 Å, 3 Li at 2.35 Å
2) Cm, 72.4 Å³ per formula unit, energy above the lowest 64 meV/atom; a = 5.788 Å, b = 5.786 Å, c = 5.199 Å, β = 123.7 °
   Li (0.001, 0.252, 0.500): 6 O at 2.01–2.22 Å
   Li (0.951, 0.500, 0.918): 5 O at 1.99–2.12 Å
   Nb (0.486, 0.500, 0.014): 6 O at 1.87–2.15 Å
   O (0.304, 0.500, 0.583): 1 Nb at 1.87 Å, 4 Li at 2.04–2.11 Å
   O (0.739, 0.500, 0.459): 1 Nb at 1.93 Å, 5 Li at 1.99–2.09 Å
   O (0.758, 0.248, 0.013): 2 Nb at 1.95–2.15 Å, 4 Li at 2.05–2.22 Å

* * *

## Crystal structures of Li2NbO3 (±4 kJ/mol)

A) C2/m, 63.2 Å³ per formula unit, energy above the lowest 230.7 kJ/mol
   Li: 4 O at 1.91–2.08 Å
   Nb: 6 O at 2.02–2.11 Å, 2 Nb at 2.89 Å
   O: 3 Nb at 2.02–2.11 Å, 1 Li at 2.08 Å
   O: 6 Li at 1.91–1.95 Å
B) P-1, 55.5 Å³ per formula unit, energy above the lowest 0.0 kJ/mol
   Li: 6 O at 1.99–2.39 Å
   Li: 5 O at 1.99–2.15 Å
   Nb: 6 O at 1.93–2.20 Å, 1 Nb at 2.66 Å
   O: 4 Li at 1.99–2.23 Å, 2 Nb at 2.04–2.08 Å
   O: 2 Nb at 1.93–2.20 Å, 3 Li at 2.00–2.11 Å
   O: 4 Li at 1.99–2.06 Å, 2 Nb at 2.13 Å
   O: 2 Nb at 2.03 Å, 4 Li at 2.15–2.39 Å

* * *

# Solid-state reactions, energies at 0 K (calculated, machine-learned potential)

2 Gd2Se3 + Hf3N4 = 4 GdN + 3 HfSe2   143 ± 13 kcal/mol
BeBr2 + CdF2 = BeF2 + CdBr2   -67 ± 1 kcal/mol
CaSe + BaBr2 = CaBr2 + BaSe   14 ± 3 kcal/mol
2 ZnSe + ZrCl4 = 2 ZnCl2 + ZrSe2   15 ± 6 kcal/mol
3 Rb2S + 2 NdI3 = 6 RbI + Nd2S3   -222 ± 9 kcal/mol
BaTe + ZnF2 = BaF2 + ZnTe   -37 ± 3 kcal/mol

3 KF + LuCl3 ⟶ 3 KCl + LuF3
Formation energies (kJ/mol): KF -568.1; LuCl3 -953.2; KCl -436.9; LuF3 -1683.2.
ΔE = 3×(-436.9) + 1×(-1683.2) − 3×(-568.1) − 1×(-953.2) ≈ -336 ± 7 kJ/mol

3 MgSe + Ga2S3 ⟶ 3 MgS + Ga2Se3
Formation energies (kJ/mol): MgSe -294; Ga2S3 -418; MgS -337; Ga2Se3 -358.
ΔE = 3×(-337) + 1×(-358) − 3×(-294) − 1×(-418) = -69 ± 30 kJ/mol

2 Y2Te3 + 3 HfCl4 ⟶ 4 YCl3 + 3 HfTe2
Formation energies (kJ/mol): Y2Te3 -811.76; HfCl4 -1003.13; YCl3 -1017.90; HfTe2 -286.63.
ΔE = 4×(-1017.90) + 3×(-286.63) − 2×(-811.76) − 3×(-1003.13) ≈ -299 ± 70 kJ/mol

3 Li2Se + 2 LaI3 ⟶ 6 LiI + La2Se3

Copy the lines further up from the one with "BaSe" on.

CaSe + BaBr2 = CaBr2 + BaSe   14 ± 3 kcal/mol
2 ZnSe + ZrCl4 = 2 ZnCl2 + ZrSe2   15 ± 6 kcal/mol
3 Rb2S + 2 NdI3 = 6 RbI + Nd2S3   -222 ± 9 kcal/mol
BaTe + ZnF2 = BaF2 + ZnTe   -37 ± 3 kcal/mol

3 KF + LuCl3 ⟶ 3 KCl + LuF3
Formation energies (kJ/mol): KF -568.1; LuCl3 -953.2; KCl -436.9; LuF3 -1683.2.
ΔE = 3×(-436.9) + 1×(-1683.2) − 3×(-568.1) − 1×(-953.2) ≈ -336 ± 7 kJ/mol

3 MgSe + Ga2S3 ⟶ 3 MgS + Ga2Se3
Formation energies (kJ/mol): MgSe -294; Ga2S3 -418; MgS -337; Ga2Se3 -358.
ΔE = 3×(-337) + 1×(-358) − 3×(-294) − 1×(-418) = -69 ± 30 kJ/mol

2 Y2Te3 + 3 HfCl4 ⟶ 4 YCl3 + 3 HfTe2
Formation energies (kJ/mol): Y2Te3 -811.76; HfCl4 -1003.13; YCl3 -1017.90; HfTe2 -286.63.
ΔE = 4×(-1017.90) + 3×(-286.63) − 2×(-811.76) − 3×(-1003.13) ≈ -299 ± 70 kJ/mol

3 Li2Se + 2 LaI3 ⟶ 6 LiI + La2Se3